[To do]
Repeat everything further on word for word.

[Input]
____________
QNi (Cmcm), Q = La, Ce, Pr, Nd, Sm, Gd and Tb (calculated, ±1.2 kcal/mol per atom)

LaNi: a 3.873 Å; b 10.741 Å; c 4.420 Å; volume per formula unit 46.0 Å³; Q–Ni distance 2.97 Å; formation energy from the elements -13 kcal/mol. CeNi: a 3.717 Å; b 10.640 Å; c 4.347 Å; volume per formula unit 43.0 Å³; Q–Ni distance 2.93 Å; formation energy from the elements -17 kcal/mol. PrNi: a 3.780 Å; b 10.558 Å; c 4.329 Å; volume per formula unit 43.2 Å³; Q–Ni distance 2.92 Å; formation energy from the elements -15 kcal/mol. NdNi: a 3.766 Å; b 10.486 Å; c 4.307 Å; volume per formula unit 42.5 Å³; Q–Ni distance 2.91 Å; formation energy from the elements -16 kcal/mol. SmNi: a 3.765 Å; b 10.438 Å; c 4.212 Å; volume per formula unit 41.4 Å³; Q–Ni distance 2.90 Å; formation energy from the elements -17 kcal/mol. GdNi: a 3.754 Å; b 10.350 Å; c 4.201 Å; volume per formula unit 40.8 Å³; Q–Ni distance 2.88 Å; formation energy from the elements -17 kcal/mol. TbNi: a 3.691 Å; b 10.255 Å; c 4.212 Å; volume per formula unit 39.9 Å³; Q–Ni distance 2.86 Å; formation energy from the elements -19 kcal/mol.


XNi2Sb2 (P4/nmm), X = Ce, Pr, Nd and Sm (±0.05 eV per atom)

| compound | a (Å) | c (Å) | X–Ni distance (Å) | energy of formation (eV per formula unit) |
| --- | --- | --- | --- | --- |
| CeNi2Sb2 | 4.444 | 9.861 | 3.25 | -3.97 |
| PrNi2Sb2 | 4.438 | 9.891 | 3.26 | -3.90 |
| NdNi2Sb2 | 4.428 | 9.883 | 3.25 | -3.83 |
| SmNi2Sb2 | 4.406 | 9.906 | 3.24 | -3.69 |


GNi3Ga2 (P-62m), G = Ce, Nd, Tb and Dy (±5 kJ/mol per atom)

compound	a (Å)	c (Å)	volume per formula unit (Å³)	formation energy from the elements (kJ/mol)
CeNi3Ga2	8.835	4.105	92.5	-347
NdNi3Ga2	8.821	4.087	91.8	-337
TbNi3Ga2	8.741	4.048	89.3	-349
DyNi3Ga2	8.721	4.046	88.8	-352


ZNi5Sn (P6_3/mmc), Z = La, Ce, Pr and Nd (±0.05 eV per atom)

compound: LaNi5Sn, CeNi5Sn, PrNi5Sn, NdNi5Sn
a (Å): 4.926, 4.863, 4.887, 4.879
c (Å): 19.789, 19.634, 19.658, 19.622
Z–Ni distance (Å): 2.84, 2.81, 2.82, 2.82
formation energy from the elements (eV per formula unit): -2.53, -3.03, -2.72, -2.72


LNi9Ge4 (I4/mcm), L = La, Ce, Pr and Eu (±5 kJ/mol per atom)

LaNi9Ge4: a 7.935 Å; c 11.730 Å; volume per formula unit 184.6 Å³; formation energy from the elements -631 kJ/mol. CeNi9Ge4: a 7.909 Å; c 11.703 Å; volume per formula unit 183.0 Å³; formation energy from the elements -642 kJ/mol. PrNi9Ge4: a 7.905 Å; c 11.700 Å; volume per formula unit 182.8 Å³; formation energy from the elements -625 kJ/mol. EuNi9Ge4: a 7.913 Å; c 11.739 Å; volume per formula unit 183.8 Å³; formation energy from the elements -547 kJ/mol.


QNiAl (P-62m), Q = Gd, Tb, Er and Tm (±0.05 eV per atom)

GdNiAl: a 6.985 Å; c 3.918 Å; volume per formula unit 55.1 Å³; Q–Ni distance 2.87 Å; formation energy -1.74 eV per formula unit. TbNiAl: a 7.020 Å; c 3.811 Å; volume per formula unit 54.2 Å³; Q–Ni distance 2.84 Å; formation energy -1.81 eV per formula unit. ErNiAl: a 6.965 Å; c 3.756 Å; volume per formula unit 52.6 Å³; Q–Ni distance 2.81 Å; formation energy -1.89 eV per formula unit. TmNiAl: a 6.958 Å; c 3.737 Å; volume per formula unit 52.2 Å³; Q–Ni distance 2.80 Å; formation energy -1.88 eV per formula unit.
____________

[Result]
QNi (Cmcm), Q = La, Ce, Pr, Nd, Sm, Gd and Tb (calculated, ±1.2 kcal/mol per atom)

LaNi: a 3.873 Å; b 10.741 Å; c 4.420 Å; volume per formula unit 46.0 Å³; Q–Ni distance 2.97 Å; formation energy from the elements -13 kcal/mol. CeNi: a 3.717 Å; b 10.640 Å; c 4.347 Å; volume per formula unit 43.0 Å³; Q–Ni distance 2.93 Å; formation energy from the elements -17 kcal/mol. PrNi: a 3.780 Å; b 10.558 Å; c 4.329 Å; volume per formula unit 43.2 Å³; Q–Ni distance 2.92 Å; formation energy from the elements -15 kcal/mol. NdNi: a 3.766 Å; b 10.486 Å; c 4.307 Å; volume per formula unit 42.5 Å³; Q–Ni distance 2.91 Å; formation energy from the elements -16 kcal/mol. SmNi: a 3.765 Å; b 10.438 Å; c 4.212 Å; volume per formula unit 41.4 Å³; Q–Ni distance 2.90 Å; formation energy from the elements -17 kcal/mol. GdNi: a 3.754 Å; b 10.350 Å; c 4.201 Å; volume per formula unit 40.8 Å³; Q–Ni distance 2.88 Å; formation energy from the elements -17 kcal/mol. TbNi: a 3.691 Å; b 10.255 Å; c 4.212 Å; volume per formula unit 39.9 Å³; Q–Ni distance 2.86 Å; formation energy from the elements -19 kcal/mol.


XNi2Sb2 (P4/nmm), X = Ce, Pr, Nd and Sm (±0.05 eV per atom)

| compound | a (Å) | c (Å) | X–Ni distance (Å) | energy of formation (eV per formula unit) |
| --- | --- | --- | --- | --- |
| CeNi2Sb2 | 4.444 | 9.861 | 3.25 | -3.97 |
| PrNi2Sb2 | 4.438 | 9.891 | 3.26 | -3.90 |
| NdNi2Sb2 | 4.428 | 9.883 | 3.25 | -3.83 |
| SmNi2Sb2 | 4.406 | 9.906 | 3.24 | -3.69 |


GNi3Ga2 (P-62m), G = Ce, Nd, Tb and Dy (±5 kJ/mol per atom)

compound	a (Å)	c (Å)	volume per formula unit (Å³)	formation energy from the elements (kJ/mol)
CeNi3Ga2	8.835	4.105	92.5	-347
NdNi3Ga2	8.821	4.087	91.8	-337
TbNi3Ga2	8.741	4.048	89.3	-349
DyNi3Ga2	8.721	4.046	88.8	-352


ZNi5Sn (P6_3/mmc), Z = La, Ce, Pr and Nd (±0.05 eV per atom)

compound: LaNi5Sn, CeNi5Sn, PrNi5Sn, NdNi5Sn
a (Å): 4.926, 4.863, 4.887, 4.879
c (Å): 19.789, 19.634, 19.658, 19.622
Z–Ni distance (Å): 2.84, 2.81, 2.82, 2.82
formation energy from the elements (eV per formula unit): -2.53, -3.03, -2.72, -2.72


LNi9Ge4 (I4/mcm), L = La, Ce, Pr and Eu (±5 kJ/mol per atom)

LaNi9Ge4: a 7.935 Å; c 11.730 Å; volume per formula unit 184.6 Å³; formation energy from the elements -631 kJ/mol. CeNi9Ge4: a 7.909 Å; c 11.703 Å; volume per formula unit 183.0 Å³; formation energy from the elements -642 kJ/mol. PrNi9Ge4: a 7.905 Å; c 11.700 Å; volume per formula unit 182.8 Å³; formation energy from the elements -625 kJ/mol. EuNi9Ge4: a 7.913 Å; c 11.739 Å; volume per formula unit 183.8 Å³; formation energy from the elements -547 kJ/mol.


QNiAl (P-62m), Q = Gd, Tb, Er and Tm (±0.05 eV per atom)

GdNiAl: a 6.985 Å; c 3.918 Å; volume per formula unit 55.1 Å³; Q–Ni distance 2.87 Å; formation energy -1.74 eV per formula unit. TbNiAl: a 7.020 Å; c 3.811 Å; volume per formula unit 54.2 Å³; Q–Ni distance 2.84 Å; formation energy -1.81 eV per formula unit. ErNiAl: a 6.965 Å; c 3.756 Å; volume per formula unit 52.6 Å³; Q–Ni distance 2.81 Å; formation energy -1.89 eV per formula unit. TmNiAl: a 6.958 Å; c 3.737 Å; volume per formula unit 52.2 Å³; Q–Ni distance 2.80 Å; formation energy -1.88 eV per formula unit.